**Material**
'''
## Relaxed crystal structures (computed, ±0.07 eV per atom)

### MnNb4S8
Space group P6_3/mmc (No. 194), 26 atoms in the conventional cell
Cell: a = 6.650 Å, c = 12.469 Å
Mn ×2 at 0.0000 0.0000 0.5000; neighbours 6 S at 2.50 Å
Nb ×6 at 0.4932 0.5068 0.7500; neighbours 6 S at 2.45–2.49 Å
Nb ×2 at 0.0000 0.0000 0.2500; neighbours 6 S at 2.49 Å
S ×4 at 0.6667 0.3333 0.1209; neighbours 3 Nb at 2.45 Å
S ×12 at 0.3385 0.1692 0.8740; neighbours 3 Nb at 2.49 Å, 1 Mn at 2.50 Å
Volume 238.8 Å³ per formula unit, formation energy -16.57 eV per formula unit
Same arrangement of atoms: FeNb4S8, CrTa4Se8, NiNb4S8, FeNb4Se8

### TlB3O5
Space group C2/c (No. 15), 72 atoms in the conventional cell
Cell: a = 9.899 Å, b = 8.806 Å, c = 9.068 Å, β = 103.67 °
Tl ×8 at 0.4189 0.8508 0.5615; neighbours 5 O at 2.67–2.85 Å
B ×8 at 0.7991 0.0095 0.7642; neighbours 4 O at 1.44–1.51 Å
B ×8 at 0.6776 0.2506 0.8188; neighbours 3 O at 1.36 Å
B ×8 at 0.0737 0.9614 0.9341; neighbours 4 O at 1.42–1.54 Å
O ×8 at 0.9214 0.0139 0.9004; neighbours 3 B at 1.51–1.54 Å
O ×8 at 0.8412 0.0595 0.6295; neighbours 2 B at 1.42–1.45 Å, 2 Tl at 2.79–2.85 Å
O ×8 at 0.2493 0.8511 0.7514; neighbours 2 B at 1.37–1.47 Å, 1 Tl at 2.67 Å
O ×8 at 0.6888 0.0978 0.8018; neighbours 2 B at 1.36–1.44 Å, 1 Tl at 2.83 Å
O ×8 at 0.5885 0.3032 0.9026; neighbours 2 B at 1.37–1.44 Å, 1 Tl at 2.81 Å
Volume 96.0 Å³ per formula unit, formation energy -21.84 eV per formula unit

### Cs4BiAs3Se7
Space group P2_1/c (No. 14), 120 atoms in the conventional cell
Cell: a = 13.274 Å, b = 23.595 Å, c = 17.425 Å, β = 129.23 °
Cs ×4 at 0.8282 0.7235 0.5924; neighbours 7 Se at 3.62–4.43 Å
Cs ×4 at 0.6458 0.0741 0.1043; neighbours 8 Se at 3.63–4.47 Å
Cs ×4 at 0.9350 0.6888 0.3843; neighbours 7 Se at 3.55–3.97 Å
Cs ×4 at 0.7705 0.0208 0.9261; neighbours 8 Se at 3.55–4.36 Å
Cs ×4 at 0.1948 0.6555 0.1187; neighbours 8 Se at 3.65–4.37 Å
Cs ×4 at 0.3295 0.7643 0.4567; neighbours 8 Se at 3.54–4.32 Å
Cs ×4 at 0.3835 0.0634 0.3675; neighbours 6 Se at 3.52–3.71 Å
Cs ×4 at 0.2663 0.0343 0.5700; neighbours 7 Se at 3.48–4.30 Å
Bi ×4 at 0.9948 0.9456 0.2428; neighbours 6 Se at 2.90–3.00 Å
Bi ×4 at 0.5335 0.7940 0.2828; neighbours 6 Se at 2.88–2.97 Å
As ×4 at 0.6103 0.6403 0.3381; neighbours 3 Se at 2.34–2.42 Å
As ×4 at 0.0576 0.0975 0.3140; neighbours 3 Se at 2.33–2.43 Å
As ×4 at 0.1838 0.8322 0.2109; neighbours 2 Se at 2.37 Å, 1 As at 2.47 Å
As ×4 at 0.3380 0.9107 0.3087; neighbours 2 Se at 2.37 Å, 1 As at 2.47 Å
As ×4 at 0.7047 0.9196 0.2204; neighbours 2 Se at 2.37–2.39 Å, 1 As at 2.45 Å
As ×4 at 0.7989 0.8245 0.2761; neighbours 2 Se at 2.38 Å, 1 As at 2.45 Å
Se ×4 at 0.4957 0.7016 0.3703; neighbours 1 As at 2.41 Å, 1 Bi at 2.88 Å, 4 Cs at 3.62–3.77 Å
Se ×4 at 0.5762 0.6946 0.2058; neighbours 1 As at 2.42 Å, 1 Bi at 2.93 Å, 4 Cs at 3.52–4.37 Å
Se ×4 at 0.4778 0.5603 0.2605; neighbours 1 As at 2.34 Å, 5 Cs at 3.48–3.68 Å
Se ×4 at 0.9457 0.0293 0.3399; neighbours 1 As at 2.42 Å, 1 Bi at 2.93 Å, 4 Cs at 3.55–4.27 Å
Se ×4 at 0.0332 0.0508 0.1789; neighbours 1 As at 2.43 Å, 1 Bi at 2.90 Å, 5 Cs at 3.55–4.47 Å
Se ×4 at 0.9187 0.1755 0.2394; neighbours 1 As at 2.33 Å, 5 Cs at 3.56–3.71 Å
Se ×4 at 0.2522 0.8100 0.1173; neighbours 1 As at 2.37 Å, 1 Bi at 2.96 Å, 4 Cs at 3.55–4.04 Å
Se ×4 at 0.0081 0.8940 0.0952; neighbours 1 As at 2.38 Å, 1 Bi at 2.95 Å, 4 Cs at 3.64–3.98 Å
Se ×4 at 0.5300 0.8577 0.4244; neighbours 1 As at 2.37 Å, 1 Bi at 2.91 Å, 4 Cs at 3.56–4.43 Å
'''

**Request**
Count the lines above that hold "computed".

**Reply**
1